ScriptNet Solutions introduce
Create dozens of Snaps in a flash; add a URL, decide the size and quality. Done!
The piece is interrupted here by a table of results:
~~~
Bonds broken and formed (computed, isolated molecules, 298.15 K, bond dissociation enthalpies in kcal/mol, from a machine-learned potential, ±0.6 kcal/mol)

COc1ccc(C=CCCl)cc1 + hydrogen bromide (Br) -> ClCBr + C=Cc1ccc(OC)cc1: ΔH 11.3 kcal/mol
  broken: C-C in COc1ccc(C=CCCl)cc1 99.6, Br-H in hydrogen bromide (Br) 87.2
  formed: C-Br in ClCBr 64.6, C-H in C=Cc1ccc(OC)cc1 110.9

C#CCSC(=O)Cc1ccc(C)cc1 + bromine (BrBr) -> Cc1ccc(CC(=O)SCBr)cc1 + bromoacetylene (C#CBr): ΔH 5.4 kcal/mol
  broken: C-C in C#CCSC(=O)Cc1ccc(C)cc1 116.7, Br-Br in bromine (BrBr) 46.0
  formed: C-Br in Cc1ccc(CC(=O)SCBr)cc1 62.0, C-Br in bromoacetylene (C#CBr) 95.3

CC(=O)Nc1ccc(C(=O)O)nc1 + hydrogen chloride (Cl) -> O=C(CCl)Nc1ccc(C(=O)O)nc1 + hydrogen ([H][H]): ΔH 17.7 kcal/mol
  broken: C-H in CC(=O)Nc1ccc(C(=O)O)nc1 98.1, Cl-H in hydrogen chloride (Cl) 103.0
  formed: C-Cl in O=C(CCl)Nc1ccc(C(=O)O)nc1 79.3, H-H in hydrogen ([H][H]) 104.1

COCC(=O)OCOC(C)=O + chloromethane (CCl) -> methyl acetate (COC(C)=O) + COCC(=O)OCCl: ΔH 4.4 kcal/mol
  broken: O-C in COCC(=O)OCOC(C)=O 89.7, C-Cl in chloromethane (CCl) 83.6
  formed: O-C in methyl acetate (COC(C)=O) 87.2, C-Cl in COCC(=O)OCCl 81.7
~~~
(end of the data)
Just add a URL, to get elegant HQ PDF paginated, with images links and your Brand.
A robust REST API that can be Customized with Measurements and Quality of Web Thumbnails.
Add manually the quality of the Images generated, or a standard of those generated via API.
[simulation data, not part of this article]
<<<
## Heats of reaction (calculated, isolated molecules, 298.15 K, ±3 kJ/mol)

reaction                                                 heat of reaction (kJ/mol)  Gibbs energy of reaction (kJ/mol)
CCCC=CC(=O)CBr + O (water) = CCCCC(O)C(=O)CBr            -36                        12
CCCC=CC(=O)CBr + O (water) = CCCC=CC(O)(O)CBr            -21                        27
CCCC=CC(=O)CBr + BrBr (bromine) = CCCC(Br)C(Br)C(=O)CBr  -104                       -55
CCCC=CC(=O)CBr + [H][H] (hydrogen) = CCCC=CC(O)CBr       -64                        -28
>>>
Add manually, Height and Width of each Image, or a standard size of those generated via API.
Expand Your Brand: add a Custom Image as a Trademark for all generated files ( PDF included).
Update an already created Snapshot in seconds, or Auto Backup your files directly to your DropBox Account!
SNEAKPEEK™ is 1 Suite for all your Web Projects: create in the fly the right code for your needs. Edit, Copy and Paste: done!
Add Value to WP Webistes: Setup in seconds the Official WordPress Plugin and show External Websites Links Preview with your Brand.
SneakPeek Script Dashboard in 4 Minuts
What follows is a table of results that someone left in the article.
~~~
## Bonds broken and formed (computed, isolated molecules, 298.15 K, bond dissociation enthalpies in kcal/mol, machine-learned potential, ±0.5 kcal/mol)

CS(=O)(=O)CC#CCN + chloromethane (CCl) → methane (C) + CS(=O)(=O)C(Cl)C#CCN: ΔH 1.3 kcal/mol
  broken: H-C in CS(=O)(=O)CC#CCN 90.4, C-Cl in chloromethane (CCl) 83.6
  formed: H-C in methane (C) 104.7, C-Cl in CS(=O)(=O)C(Cl)C#CCN 68.0

* * *

## Bond dissociation enthalpies, calculated (isolated molecules, 298.15 K, from a machine-learned potential, ±0.02 eV)

### CCN1CCC([N+](=O)[O-])C1

bond: radicals formed, bond dissociation enthalpy (eV)
C-N: CCN1C[CH]CC1 + O=[N+][O-], 2.627
C-N: [CH2]C + O=[N+]([O-])C1CC[N]C1, 3.400
C-C: [CH3] + [CH2]N1CCC([N+](=O)[O-])C1, 3.597
C-H: CCN1[CH]C([N+](=O)[O-])CC1 + [H], 3.799
C-H: CCN1[CH]CC([N+](=O)[O-])C1 + [H], 4.023
C-H: C[CH]N1CCC([N+](=O)[O-])C1 + [H], 4.029
C-H: CCN1CC[C]([N+](=O)[O-])C1 + [H], 4.036
C-H: CCN1C[CH]C([N+](=O)[O-])C1 + [H], 4.308
C-H: [CH2]CN1CCC([N+](=O)[O-])C1 + [H], 4.406

### CN(C)c1cccc(OCC#N)c1

C-O: CN(C)c1cccc([O])c1 + [CH2]C#N, 2.358
C-N: [CH3] + C[N]c1cccc(OCC#N)c1, 3.058
C-H: CN(C)c1cccc(O[CH]C#N)c1 + [H], 3.819
C-H: [CH2]N(C)c1cccc(OCC#N)c1 + [H], 3.924
C-N: C[N]C + N#CCOc1c[c]ccc1, 4.137
C-O: CN(C)c1c[c]ccc1 + N#CC[O], 4.461
C-H: CN(C)c1[c]c(OCC#N)ccc1 + [H], 4.808
C-H: CN(C)c1[c]ccc(OCC#N)c1 + [H], 4.872
C-H: CN(C)c1c[c]cc(OCC#N)c1 + [H], 4.876
C-C: [CH2]Oc1cccc(N(C)C)c1 + [C]#N, 4.920
C-H: CN(C)c1cc[c]c(OCC#N)c1 + [H], 4.935

### C#CC1CC(F)CCC1=O

C-H: C#C[C]1CC(F)CCC1=O + [H], 3.589
C-H: C#CC1CC(F)C[CH]C1=O + [H], 4.008
C-H: C#CC1C[C](F)CCC1=O + [H], 4.300
C-H: C#CC1CC(F)[CH]CC1=O + [H], 4.336
C-H: C#CC1[CH]C(F)CCC1=O + [H], 4.368
C-F: C#CC1C[CH]CCC1=O + [F], 4.962
C-C: [C]#C + O=C1[CH]CC(F)CC1, 4.963
C-H: [C]#CC1CC(F)CCC1=O + [H], 5.785
~~~
Wikipedia tells us that Thumbnails are reduced-size versions of pictures, used to help in recognizing and organizing them, serving the same role for images as a normal text index does for words.
And as we all know, A picture is worth a thousand words, so using an image in a nice and beautiful form can give your layout a very neat look.
So why then, use a Preview System for Links?
The reasons are different, and all valid. First of all, you create an extra service for the User and enrich your content. It allows you to have in a few seconds a complete view of the references of an article or a source, without having to click on the link. This creates a greater confidence in the navigation of your site, an immediate ability to perceive the logical sense of the content you propose.
Create in seconds the Website Preview or PDF Preview with your Logo or Brand
Enriching your content with images related to external links has become simpler, faster and more effective. SneakPeek Script will help you in the creation of Presentations or Marketing Research, or by providing the Team of Web Agencies with individual resources for increase the effectiveness of their Marketing and Branding strategies; this and much more!
SNEAKPEEK is one of the Highest Quality Scripts available on the Market for Linux Servers and it provides more Features than any other Online Service competition's sites. An highly Professional User Interface with cutting edge technology on the Front-End and Backend. It is Modern, using Angular.Js Single Page Application along with PHP, HTML5 and Bootstrap. What makes this Powerful Script Lightweight, Responsive, Mobile-Optimized, and Cross-Platform compatible.
Speaking of SEO, the images created are related to content; given the recent skills of search engines, to be able to "read" texts in images, it follows that the sources proposed during the searches will be displayed with your Brand. To achieve this, in Web Marketing it takes months and thousands of dollars.
In addition, thanks to the use of the exclusive Wordpress Plugin *, APIs can be used on dozens of different sites, with the ability to customize the image generation formats at will.